# Data
____________
Reaction enthalpies from bond strengths, computed (gas phase, 298.15 K, bond dissociation enthalpies in kJ/mol, from a machine-learned potential, ±2 kJ/mol)

O=C(Br)CF + methane, C -> fluoromethane, CF + CC(=O)Br; broken F-C in O=C(Br)CF 433.1, C-H in methane, C 438.0; formed F-C in fluoromethane, CF 461.5, C-H in CC(=O)Br 409.6; ΔH 871.1 - 871.1 = 0.0 kJ/mol

O=C(Br)CO + methane, C -> COCC(=O)Br + hydrogen, [H][H]; broken O-H in O=C(Br)CO 453.4, C-H in methane, C 438.0; formed O-C in COCC(=O)Br 359.7, H-H in hydrogen, [H][H] 435.4; ΔH 891.4 - 795.1 = 96.3 kJ/mol

O=C(Br)COc1ccccc1 + hydrogen fluoride, F -> fluorobenzene, Fc1ccccc1 + O=C(Br)CO; broken C-O in O=C(Br)COc1ccccc1 429.1, F-H in hydrogen fluoride, F 570.3; formed C-F in fluorobenzene, Fc1ccccc1 529.5, O-H in O=C(Br)CO 453.4; ΔH 999.4 - 982.9 = 16.5 kJ/mol

O=C(Br)Cc1ccc(C(F)(F)F)cc1 + chlorine, ClCl -> O=C(Br)Cc1ccc(C(F)(F)F)cc1Cl + hydrogen chloride, Cl; broken C-H in O=C(Br)Cc1ccc(C(F)(F)F)cc1 475.6, Cl-Cl in chlorine, ClCl 242.0; formed C-Cl in O=C(Br)Cc1ccc(C(F)(F)F)cc1Cl 407.5, H-Cl in hydrogen chloride, Cl 431.1; ΔH 717.6 - 838.6 = -121.0 kJ/mol

O=C(Br)Cc1cccs1 + methane, C -> 2-(2-oxopropyl)thiophene, CC(=O)Cc1cccs1 + hydrogen bromide, Br; broken C-Br in O=C(Br)Cc1cccs1 289.2, C-H in methane, C 438.0; formed C-C in 2-(2-oxopropyl)thiophene, CC(=O)Cc1cccs1 356.3, Br-H in hydrogen bromide, Br 364.7; ΔH 727.2 - 721.0 = 6.2 kJ/mol

* * *

**Calculated geometry and vibrations (gas phase, Å, at the energy minimum)**

CN(C)[C@@]12CCN[C@H]1CCN(CO[C@@H]1CC[C@H]3NCCC[C@@H]31)C2, C18H34N4O

57
CN(C)[C@@]12CCN[C@H]1CCN(CO[C@@H]1CC[C@H]3NCCC[C@@H]31)C2 C18H34N4O
C -2.324 3.661 0.720
N -1.387 2.624 1.133
C -0.271 3.287 1.792
C -1.935 1.505 1.923
C -2.525 1.920 3.288
C -4.051 2.056 3.054
N -4.262 1.749 1.625
C -3.170 0.848 1.290
C -2.930 0.452 -0.149
C -1.806 -0.596 -0.110
N -0.618 -0.166 0.618
C 0.325 0.551 -0.203
O 1.024 -0.325 -1.061
C 1.904 -1.209 -0.374
C 3.251 -0.516 -0.068
C 4.219 -0.921 -1.207
C 3.345 -1.658 -2.215
N 4.058 -2.591 -3.086
C 3.244 -3.764 -3.446
C 1.776 -3.375 -3.549
C 1.203 -2.986 -2.175
C 2.292 -2.325 -1.334
C -0.883 0.379 1.940
H -3.135 3.254 0.131
H -1.772 4.385 0.120
H -2.768 4.199 1.572
H 0.477 2.579 2.135
H 0.207 3.954 1.076
H -0.580 3.897 2.654
H -2.322 1.153 4.036
H -2.090 2.848 3.652
H -4.589 1.356 3.701
H -4.410 3.060 3.276
H -5.157 1.300 1.485
H -3.291 -0.098 1.850
H -2.642 1.312 -0.752
H -3.825 0.008 -0.592
H -2.194 -1.498 0.372
H -1.489 -0.878 -1.113
H 1.015 1.083 0.459
H -0.144 1.279 -0.869
H 1.401 -1.573 0.524
H 3.108 0.563 -0.020
H 3.636 -0.833 0.901
H 4.978 -1.610 -0.826
H 4.740 -0.070 -1.642
H 2.832 -0.921 -2.839
H 4.900 -2.901 -2.618
H 3.335 -4.572 -2.707
H 3.601 -4.157 -4.399
H 1.208 -4.201 -3.979
H 1.691 -2.536 -4.242
H 0.820 -3.872 -1.665
H 0.369 -2.296 -2.301
H 2.816 -3.085 -0.738
H 0.064 0.694 2.376
H -1.270 -0.425 2.575
____________

# Task
Give each line above that contains "Cc1cccs1".

# Answer
O=C(Br)Cc1cccs1 + methane, C -> 2-(2-oxopropyl)thiophene, CC(=O)Cc1cccs1 + hydrogen bromide, Br; broken C-Br in O=C(Br)Cc1cccs1 289.2, C-H in methane, C 438.0; formed C-C in 2-(2-oxopropyl)thiophene, CC(=O)Cc1cccs1 356.3, Br-H in hydrogen bromide, Br 364.7; ΔH 727.2 - 721.0 = 6.2 kJ/mol

American Indians Committee

Arkansas State Daughters of the American Revolution

Dear Chapter Regent and Chapter American Indian Committee Chairman!

We live in the heart of this country’s original hosts, the American Indians. And we sometimes forget who these people are and what their existing needs are today. I’m thankful to NSDAR for making the book “Forgotten Patriots” available and to include those Native Americans who fought alongside yours and my ancestors during the American Revolution.

Let’s raise the awareness of our ASDAR Chapters and our communities as to American Indians today as well as their heritage. “Where do I begin?” you ask…

  1. Please visit the American Indians Committee website at “”

Click on “committees” and navigate to “American Indians”. Print out all the information available to you and create a binder for easy reference for all your DAR Chapter meetings.

  1. Include the “American Indian Minutes for 2012-2013” to read to your ladies each meeting – saves looking it up every month!
  2. Make sure you include Bacone College and Chemawa Indian school information
  3. Next print the information on “Indian Youth of America Summer Camps”. I have ordered the documentary video about the summer camps and hope to have it available for you at the BOM in August.
  4. When printing scholarships, please note the new deadline date of Feb. 15.
  5. Last but not least…print the MQ page which shows you goals we need to reach this year…and it’s a “short” year for reporting. But we can do it!
  1. Please, dear Chapter Regent, retrieve and take home with you a free packet I plan to have available for your American Indian Committee Chairman. These will be available at the August BOM. We realize that the easier the committee work is, the more likely it is to be accomplished by busy ladies! We plan to have in your packet the following items:
  1. Brochures from Bacone College and Chemawa Indian School
  2. A tipi printout in color to wrap around a pint jar to make it easy to collect pocket change for the NSDAR approved American Indian scholarships–Do this when giving your committee “Minute” at Chapter meetings.
  3. A Native American Heritage Recognition Month (November) Proclamation with blue border on a parchment type paper ready to use …or ready to copy.
  4. A copy of the documentary video on the summer camps per above
  5. A copy of the American Indian Minute page to assist committee chairman who might not have a printer at her disposal
  6. A program I have written called “Today’s American Indian”… based on my 20 years of working with American Indians from over 150 Tribes/Nations and reservations…especially today’s young Natives.

Please contact me with any questions and ideas: Karen S. Hutchcraft, ASDAR American Indian State Chairman; ; 1-870-416-2900; PO Box 1622, Harrison, AR, 72602-1622 - Enjoy this special committee you chair!